I know you don't want to read this article because it looks long and complicated and you want to be lazy but if you can just man up and take the next 5 minutes to read this, it will change your understanding of pitching forever!
Don't kill the messenger. I know the title, "The Dangers & Alternatives to Max Distance Long Toss" is provocative but this is strictly for promotion purposes, I promise! Yes, I want everyone in the game of baseball to know the facts behind this approach to training the pitcher so I am promoting this information and I am not ashamed as some may believe but honored to do this for the baseball community. I am also promoting the 3X Pitching Velocity Program as an alternative to max distance long toss because it affords me the time to put together this kind of research for today's young pitcher and it works!
The reason everyone gets so emotional and worked up when you talk about max distance long toss is because the majority of people believe you are talking about throwing the ball farther than 60 feet. Max distance long toss is not from 61 feet and beyond. I am defining max distance long toss at 180 feet and beyond and this article will show you why this distance is important and why all pitchers need to understand this.
The Dangers of Max Distance Long Toss
The definition of danger is, "The possibility of suffering harm or injury: "his life was in danger". I am not saying that max distance long toss will injury or harm the pitcher but I am definitely saying this harm or injury is very possible. Yes, there is a danger when pitching at a high velocity as well and there is nothing we can do about it but is this added danger from max distance long toss necessary for the high velocity pitcher? This is what the young pitcher needs to know.
The infamous case study by the American Sports Medicine Institute (ASMI) called, Biomechanical Comparison of Baseball Pitching and Long-Toss: Implications for Training and Rehabilitation, which has been the source of the long toss debate for the past few years, has some eye opening data. The case study recorded the forces that max distance long toss applies to the elbow (1). The unit used to measure this force was Newtons as represented with the N. ASMI recorded the forces during elbow varus torque. Varus is defining the direction of the elbow when the elbow is moving inward like during internal rotation of the throwing arm. Torque is the rotational forces acting on the elbow. Elbow varus torque is an important measurement for the pitcher because studies show the ulnar collateral ligament of elbow joint will fail and possibly rupture when the forces acting on the UCL exceed 34-Nm (2).
Before we go deeper into this long toss study you need to understand how the elbow generates pitching velocity without ripping apart. Let's start with the initiation of the acceleration of the throwing arm. When the shoulders rotate to the target the throwing arm roles back like a catapult. This means it is externally rotating while the shoulders are opening. External rotation means to roll back and internal rotation means to roll forward.
To prevent the UCL from tearing apart during this external rotation, the pitcher starts to apply force in the opposite direction through internal rotation, while the arm continues to externally rotate. The pitcher must match the external rotation forces with the internal rotation forces to protect the elbow during this late cocking movement. This counteraction of forces compresses the elbow and stabilizes the joint to help protect the UCL. Studies show that 54% of the varus counter torque comes from the UCL.
This means an 83 mph fastball on average places 64-Nm of elbow varus torque. If you do the math and take 54% of 64 you get roughly 34-Nm. This is the amount of force that has shown to rupture the UCL. I am sure you are asking what about the pitchers who throw 100 mph. Well, they have found that other mechanics can reduce the forces, particularly, the amount of elbow flexion during this elbow varus torque. More flexion increased the forces on the elbow. So pitchers who throw at speeds higher than 83 mph must have better mechanics. Studies also show the musculature around the elbow plays a significant role in helping reduce the stress put on the UCL.
Unrelated to the page above, simulation data:
____________
Li7N2I polymorphs (calculated, machine-learned potential, ±1.5 kcal/mol)

A) Cm, 184.5 Å³ per formula unit, relative energy 150.9 kcal/mol
   Li: 1 to 5 Li at 2.73–3.19 Å, 0 to 2 N at 1.95–2.24 Å, 0 to 1 I at 2.80–2.84 Å
   I: 0 to 5 Li at 2.80–2.84 Å, 0 to 4 N at 1.87–1.90 Å
   N: 1 I at 1.87–1.90 Å, 3 to 5 Li at 1.95–2.24 Å
B) R3m, 136.6 Å³ per formula unit, relative energy 0.0 kcal/mol
   Li: 2 to 4 N at 1.95–2.26 Å, 0 to 2 I at 2.83–3.23 Å
   I: 6 to 7 Li at 2.83–3.23 Å
   N: 7 to 8 Li at 1.95–2.26 Å

---

Li7NbS6 polymorphs (±7 meV/atom)

A) P2_13, 253.9 Å³ per formula unit, energy above the lowest 12 meV/atom; a = 10.052 Å
   Li: 2 to 4 S at 2.42–2.57 Å
   Nb: 4 S at 2.25–2.26 Å
   S: 3 to 7 Li at 2.42–2.57 Å, 0 to 1 Nb at 2.25–2.26 Å
B) Pc, 252.5 Å³ per formula unit, energy above the lowest 0 meV/atom; a = 7.002 Å, b = 7.129 Å, c = 12.191 Å, β = 123.9 °
   Li: 4 S at 2.37–2.72 Å
   Nb: 4 S at 2.25–2.27 Å
   S: 3 to 7 Li at 2.37–2.72 Å, 0 to 1 Nb at 2.25–2.27 Å

---

Li7Ni5O12 polymorphs (±4 kcal/mol)

A) C2, 191.9 Å³ per formula unit, energy above the lowest 27.3 kcal/mol
   Li: 6 O at 1.90–2.27 Å
   Ni: 6 O at 1.84–2.18 Å
   O: 2 to 3 Ni at 1.84–2.18 Å, 3 to 4 Li at 1.90–2.27 Å

B) P1, 193.8 Å³ per formula unit, energy above the lowest 8.6 kcal/mol
   Li: 6 O at 1.98–2.25 Å
   Ni: 6 O at 1.86–2.09 Å
   O: 2 to 3 Ni at 1.86–2.09 Å, 3 to 4 Li at 1.98–2.25 Å

C) P1, 193.8 Å³ per formula unit, energy above the lowest 0.0 kcal/mol
   Li: 6 O at 1.98–2.25 Å
   Ni: 6 O at 1.86–2.05 Å
   O: 2 to 3 Ni at 1.86–2.05 Å, 3 to 4 Li at 1.98–2.25 Å

-----

Crystal structures (calculated, ±1.2 kcal/mol per atom)

CaTi3V5O16
Space group P1 (No. 1), 25 atoms in the conventional cell
Cell: a = 5.964 Å, b = 5.988 Å, c = 9.004 Å, α = 88.63 °, β = 89.66 °, γ = 60.27 °
Ca ×1 at 0.6495 0.6679 0.6462; neighbours 7 O at 2.08–2.82 Å
Ti ×1 at 0.1573 0.6417 0.8167; neighbours 6 O at 1.85–2.05 Å
Ti ×1 at 0.6607 0.1518 0.8051; neighbours 6 O at 1.86–2.01 Å
Ti ×1 at 0.8811 0.7876 0.2822; neighbours 6 O at 1.82–2.34 Å
V ×1 at 0.3189 0.3353 0.5198; neighbours 6 O at 1.95–2.09 Å
V ×1 at 0.1533 0.1594 0.8128; neighbours 6 O at 1.96–2.07 Å
V ×1 at 0.6479 0.6402 0.0252; neighbours 6 O at 1.74–2.07 Å
V ×1 at 0.8246 0.3147 0.3065; neighbours 6 O at 1.72–2.11 Å
V ×1 at 0.3355 0.8673 0.2832; neighbours 6 O at 1.73–2.14 Å
O ×1 at 0.1779 0.6580 0.3953; neighbours 1 Ti at 1.84 Å, 2 V at 2.00–2.14 Å
O ×1 at 0.4541 0.4624 0.6733; neighbours 1 V at 1.95 Å, 2 Ti at 2.01–2.03 Å, 1 Ca at 2.08 Å
O ×1 at 0.3302 0.3320 0.9208; neighbours 2 Ti at 1.85–2.01 Å, 1 V at 2.07 Å
O ×1 at 0.9753 0.9914 0.7062; neighbours 2 Ti at 1.86–2.05 Å, 1 V at 2.04 Å
O ×1 at 0.9979 0.0044 0.1899; neighbours 1 Ti at 1.92 Å, 2 V at 1.94 Å
O ×1 at 0.6634 0.1840 0.4001; neighbours 2 V at 1.72–2.09 Å, 1 Ti at 2.34 Å
O ×1 at 0.0503 0.4669 0.6782; neighbours 1 Ti at 1.95 Å, 2 V at 2.00 Å, 1 Ca at 2.09 Å
O ×1 at 0.4539 0.0647 0.6758; neighbours 1 Ti at 1.96 Å, 2 V at 1.96–2.01 Å, 1 Ca at 2.09 Å
O ×1 at 0.8080 0.8097 0.9050; neighbours 2 Ti at 1.98 Å, 1 V at 2.00 Å, 1 Ca at 2.82 Å
O ×1 at 0.1637 0.1668 0.4009; neighbours 3 V at 1.91–2.00 Å
O ×1 at 0.5090 0.9518 0.1630; neighbours 2 V at 1.73–2.07 Å, 1 Ti at 2.20 Å
O ×1 at 0.9494 0.5180 0.1656; neighbours 1 Ti at 1.82 Å, 2 V at 2.01–2.11 Å
O ×1 at 0.6710 0.6690 0.3990; neighbours 1 Ti at 2.00 Å, 2 V at 2.03–2.05 Å, 1 Ca at 2.23 Å
O ×1 at 0.3470 0.8054 0.8948; neighbours 2 V at 1.95–1.97 Å, 1 Ti at 1.97 Å, 1 Ca at 2.74 Å
____________
-- end --
Here is the problem and here is the connection to the long toss debate. The ASMI long toss study, chart above, showed that elbow varus torque forces went from 92-Nm at 60 feet on a pitching mound to 100-Nm during max distances of around 262 feet. The elbow flexion went from 101 degrees at 60 feet on mound to 109 degrees at max distance. The throwing velocity also went from 83 mph at 60 feet on the pitching mound to 80 mph at the max distances of 262 feet. Elbow varus torque did not exceed the forces on the pitching mound until the distance reach 180 feet. This means the possible UCL contribution was 49-Nm at 60 feet to 54-Nm at 262 feet. Obviously this is way above the 35-Nm that ruptured the UCL in the previous case study. Instead of getting into the math, it is most important to understand that the forces were increasing with the distances but the velocity was not. Also elbow flexion was increasing with distance which means the UCL is handling more stress. The question we are left with after learning this information is, "is the dangerous elbow various torque, with the decrease in pitching velocity and elbow flexion during max distance throws, improving the pitcher and is it worth it?
The Alternative to Max Distance Long Toss
(calculated results from elsewhere)
<<<
## Relaxed crystal structures (computed, ±0.05 eV per atom)

### ZrCrMn
Space group Amm2 (No. 38), 24 atoms in the conventional cell
Cell: a = 8.187 Å, b = 5.062 Å, c = 8.735 Å
Zr ×4 at 0.6894 0.5000 0.8336; neighbours 5 Mn at 2.91–2.97 Å, 7 Cr at 2.96 Å, 4 Zr at 3.08–3.10 Å
Zr ×4 at 0.8128 0.5000 0.1669; neighbours 7 Mn at 2.93–2.96 Å, 5 Cr at 2.94–2.96 Å, 4 Zr at 3.06–3.09 Å
Mn ×2 at 0.5000 0.5000 0.3308; neighbours 6 Cr at 2.48–2.56 Å, 6 Zr at 2.93–2.97 Å
Mn ×4 at 0.0000 0.7449 0.9151; neighbours 4 Mn at 2.47–2.58 Å, 2 Cr at 2.49 Å, 6 Zr at 2.92–2.95 Å
Mn ×2 at 0.0000 0.5000 0.6710; neighbours 4 Mn at 2.47–2.58 Å, 2 Cr at 2.50 Å, 6 Zr at 2.91–2.96 Å
Cr ×4 at 0.7555 0.5000 0.4994; neighbours 4 Mn at 2.49–2.56 Å, 2 Cr at 2.56 Å, 6 Zr at 2.94–2.97 Å
Cr ×4 at 0.5000 0.2527 0.0851; neighbours 2 Mn at 2.48–2.56 Å, 4 Cr at 2.50–2.56 Å, 6 Zr at 2.94–2.97 Å
Volume 45.3 Å³ per formula unit, formation energy -0.41 eV per formula unit

### HfMo2O8
Space group P3 (No. 143), 66 atoms in the conventional cell
Cell: a = 10.209 Å, c = 10.437 Å
Hf ×1 at 0.3333 0.6667 0.5056; neighbours 6 O at 2.00–2.15 Å
Hf ×1 at 0.6667 0.3333 0.2814; neighbours 6 O at 2.00–2.19 Å
Hf ×1 at 0.0000 0.0000 0.0333; neighbours 6 O at 2.05–2.12 Å
Hf ×1 at 0.3333 0.6667 0.0206; neighbours 6 O at 2.04–2.10 Å
Hf ×1 at 0.6667 0.3333 0.7552; neighbours 6 O at 2.07 Å
Hf ×1 at 0.0000 0.0000 0.4509; neighbours 6 O at 2.08–2.10 Å
Mo ×3 at 0.0089 0.3306 0.8538; neighbours 4 O at 1.69–1.80 Å
Mo ×3 at 0.1722 0.8091 0.2676; neighbours 6 O at 1.75–2.29 Å
Mo ×3 at 0.9980 0.6781 0.6459; neighbours 4 O at 1.69–1.81 Å
Mo ×3 at 0.3390 0.1572 0.2240; neighbours 6 O at 1.76–2.15 Å
O ×3 at 0.1619 0.5058 0.9123; neighbours 1 Mo at 1.79 Å, 1 Hf at 2.04 Å
O ×3 at 0.3028 0.4889 0.1420; neighbours 1 Mo at 1.79 Å, 1 Hf at 2.10 Å
O ×3 at 0.6769 0.1750 0.6353; neighbours 1 Mo at 1.79 Å, 1 Hf at 2.09 Å
O ×3 at 0.0345 0.3232 0.6944; neighbours 1 Mo at 1.69 Å
O ×3 at 0.7067 0.5304 0.3557; neighbours 1 Mo at 1.86 Å, 1 Hf at 2.00 Å
O ×3 at 0.3072 0.8137 0.3739; neighbours 1 Mo at 1.75 Å, 1 Hf at 2.15 Å
O ×3 at 0.0003 0.6812 0.3423; neighbours 2 Mo at 1.76–2.15 Å
O ×3 at 0.3132 0.9901 0.1477; neighbours 2 Mo at 1.78–2.10 Å
O ×3 at 0.2853 0.3071 0.8050; neighbours 1 Mo at 1.69 Å
O ×3 at 0.8089 0.5061 0.1418; neighbours 1 Mo at 1.76 Å, 1 Hf at 2.19 Å
O ×3 at 0.8347 0.3328 0.8664; neighbours 1 Mo at 1.80 Å, 1 Hf at 2.07 Å
O ×3 at 0.1757 0.1694 0.1460; neighbours 2 Mo at 1.91–2.29 Å, 1 Hf at 2.12 Å
O ×3 at 0.9871 0.8277 0.5688; neighbours 1 Mo at 1.78 Å, 1 Hf at 2.10 Å
O ×3 at 0.1703 0.0069 0.9241; neighbours 1 Mo at 1.79 Å, 1 Hf at 2.05 Å
O ×3 at 0.1532 0.6522 0.5941; neighbours 1 Mo at 1.81 Å, 1 Hf at 2.00 Å
O ×3 at 0.8230 0.8350 0.3429; neighbours 2 Mo at 2.02–2.15 Å, 1 Hf at 2.08 Å
Volume 157.0 Å³ per formula unit, formation energy -26.38 eV per formula unit

### Mg2B2O5
Space group P-1 (No. 2), 18 atoms in the conventional cell
Cell: a = 3.099 Å, b = 6.138 Å, c = 9.169 Å, α = 104.37 °, β = 90.24 °, γ = 92.10 °
Mg ×2 at 0.2308 0.2099 0.8543; neighbours 6 O at 1.97–2.21 Å
Mg ×2 at 0.7345 0.3731 0.6026; neighbours 6 O at 2.01–2.13 Å
B ×2 at 0.8005 0.3184 0.1430; neighbours 3 O at 1.34–1.41 Å
B ×2 at 0.8350 0.8796 0.6692; neighbours 3 O at 1.35–1.42 Å
O ×2 at 0.2784 0.9064 0.3196; neighbours 1 B at 1.35 Å, 3 Mg at 2.01–2.21 Å
O ×2 at 0.2359 0.3047 0.4467; neighbours 1 B at 1.36 Å, 3 Mg at 2.06–2.13 Å
O ×2 at 0.9376 0.1377 0.1995; neighbours 2 B at 1.41 Å, 1 Mg at 2.11 Å
>>>
This is an important question and the information here is revolutionary but not conclusive. We still need more information to give a definite answer to the health risk of max distance long toss but the evidence shows it doesn't look good for max distance long toss. It doesn't look good because of the excessive amounts of force the UCL is having to tolerant at max distances. The counteraction of the muscles in the forearm which is adding the elbow varus torque and stabilizing the elbow with compression forces is why these arms are not exploding at max distances. This gives the impression that all the pitcher needs is a stronger arm to handle these forces but that is not true. Compression related injury is another risk factor in this long toss debate. The pitcher maybe able to have the arm strength to handle max distance but does his bones?
At this point in the debate, we can NOT say it is definite that max distance long toss is too dangerous for the pitcher but what we can do is come up with an alternative and this data is definitely encouraging the baseball community to do this. So, what if an alternative existed? A way to build arm strength and bone density without putting the throwing arm through the ringer in hopes it comes out stronger. Wouldn't the better approach to developing arm strength exist in an environment that wasn't threatening the integrity of the arm or the health of the UCL? An approach that developed the muscles around the joints without over stressing the joints to levels that could easily cause serious injury? This alternative exist and yes, it is the 3X Pitching Velocity Program.
I developed this approach because my years of max distance long toss and conventional pitching instruction had failed me and I found myself having arm surgery at 18 years old. The 3X Pitching Velocity Program strengthens the arm but first builds a foundation around an explosive lower half. It builds the big muscle groups to handle the loads, not the joints and the small muscle groups. It also has the most comprehensive understanding of high velocity pitching mechanics of any other pitching program in the world. The program uses a series of drills that train the motor coordination of the high velocity pitcher. This means the pitcher is learning to move as quickly as possible without putting massive amounts of stress in one particular joint like the elbow.
Let's face it! Pitching at a high velocity is dangerous to the arm but the smart road to a successful pitching career is learning how to reduce this stress on the arm while increasing performance, not adding more stress to the arm in hopes that it will survive and come out better. Max distance long toss is like playing rushing roulette with your arm in hopes that you become the next Dylan Bundy. I hope this article gave you more information on this heated debate and educated you on the possibility of an alternative to helping you reach your pitching goals without the threat of serious injury.
- Fleisig GS, Bolt B, Fortenbaugh D, Wilk KE, Andrews JR. - Biomechanical comparison of baseball pitching and long-toss: implications for training and rehabilitation. - J Orthop Sports Phys Ther. 2011 May;41(5):296-303.
- P Langer, P Fadale, and M Hulstyn - Evolution of the treatment options of ulnar collateral ligament injuries of the elbow - Br J Sports Med. 2006 June; 40(6): 499–506.
The mean valgus stress per pitch in an adult is 64?N.m.10 Consequently, a 64?N.m varus counter torque is needed to resist this massive torque; a 64?N.m varus torque applied to the elbow is equivalent to holding 150 baseballs. The UCL provides 54% of this varus counter torque or roughly 34?N.m.11 Specifically the anterior band of the anterior bundle is the primary restraint to valgus stress at 30°, 60°, and 90° of elbow flexion. This restraint increases with greater angles such that, at 90°, it provides 55% of the resistance to valgus stress and 78% of the resistance to elbow distraction. This is relevant because the elbow is flexed 90° during the late cocking/early acceleration phases of throwing when valgus stress is the greatest. Because the ultimate valgus torque of the UCL is only about 33?N.m,10 every pitch approaches maximum torque on the UCL complex. Consequently the enormous medial elbow tensile forces generated during late cocking/acceleration may exceed the failure strength of the UCL, leading to attenuation or rupture. Despite the tremendous medial forces sustained at the elbow, injuries are still fairly rare, because the UCL complex is protected by arm muscle activity termed dynamic stabilisation, provided by the triceps, anconeus, flexor?pronator mass, and internal rotation of the shoulder.12,13,14,15 Recent biomechanical analysis has found that coupling of shoulder internal rotation and forearm pronation forms the physiological basis of varus acceleration to minimise valgus elbow load.16